Management of a temperature controlled warehouse is not an easy task. It requires a practical approach to ensure product quality and safety are maintained. These warehouses are crucial for enterprises that deal with food and beverages, chemicals, and pharmaceuticals. It is critical to retain a specific temperature range for the products. Numerous challenges come in the management of these facilities. Here, we will elaborate on the top 5 challenges and ways to manage them efficiently. 

Maintaining Consistent Temperature and Humidity Levels

Upkeep of consistent temperature and humidity is crucial in temperature-controlled warehouses. Nominal fluctuations can change the integrity of the product to cause degradation. It is important in goods that are easily perishable. They will be rendered useless if kept in unsuitable conditions. An optimal HVAC (Heating, Ventilation, and Air Conditioning) system is essential for maintaining consistent temperature. These systems must be able to maintain stable conditions regardless of the weather outside. There should be no disturbances by internal operational activities also. There are continuous monitoring systems like IoT sensors that provide real-time data on humidity and temperature levels. If any differences are detected, then immediate corrective actions are taken to ensure the products remain in their needed environment. 

~~~
# Crystal structures (calculated, machine-learned potential, ±0.7 kcal/mol per atom)

### Na8CaSn3Si5SO24
Space group P1 (No. 1), 126 atoms in the conventional cell
Cell: a = 9.016 Å, b = 9.044 Å, c = 21.990 Å, α = 90.09 °, β = 90.46 °, γ = 119.86 °
Na: neighbours 6 to 8 O at 2.22–3.04 Å
Ca: neighbours 6 to 7 O at 2.17–2.77 Å
Si: neighbours 4 O at 1.57–1.68 Å
Sn: neighbours 6 O at 1.95–2.43 Å
S: neighbours 4 O at 1.45–1.49 Å
O: neighbours 0 to 1 S at 1.45–1.49 Å, 0 to 1 Ca at 2.17–2.77 Å, 1 to 4 Na at 2.22–3.04 Å, 0 to 1 Si at 1.57–1.68 Å, 0 to 1 Sn at 1.95–2.43 Å
Volume 518.3 Å³ per formula unit, formation energy −2422 kcal/mol

### Na2Ca2Sn6Si3S9O48
Space group P1 (No. 1), 210 atoms in the conventional cell
Cell: a = 8.572 Å, b = 14.669 Å, c = 22.750 Å, α = 89.86 °, β = 89.93 °, γ = 89.90 °
Na: neighbours 6 to 7 O at 2.22–2.99 Å
Ca: neighbours 6 to 7 O at 2.11–3.09 Å
Si: neighbours 4 O at 1.56–1.67 Å
Sn: neighbours 6 O at 1.88–2.31 Å
S: neighbours 4 O at 1.43–1.53 Å
O: neighbours 0 to 1 Si at 1.56–1.67 Å, 0 to 1 Ca at 2.11–3.09 Å, 0 to 1 Na at 2.22–2.99 Å, 0 to 1 Sn at 1.88–2.31 Å, 0 to 1 S at 1.43–1.53 Å
Volume 953.6 Å³ per formula unit, formation energy −3186 kcal/mol

### Na6Ca2Sn2Si3S3O24
Space group P1 (No. 1), 120 atoms in the conventional cell
Cell: a = 8.952 Å, b = 9.006 Å, c = 22.636 Å, α = 90.07 °, β = 91.19 °, γ = 119.49 °
Na: neighbours 5 to 8 O at 2.23–3.04 Å
Ca: neighbours 6 to 8 O at 2.19–3.12 Å
Si: neighbours 4 O at 1.58–1.70 Å
Sn: neighbours 5 to 6 O at 1.92–2.65 Å
S: neighbours 4 O at 1.43–1.54 Å
O: neighbours 0 to 1 Si at 1.58–1.70 Å, 0 to 1 Ca at 2.19–3.12 Å, 0 to 3 Na at 2.23–3.04 Å, 0 to 1 S at 1.43–1.54 Å, 0 to 1 Sn at 1.92–2.65 Å
Volume 529.4 Å³ per formula unit, formation energy −2157 kcal/mol

### Na6Ca2Sn6Si5S7O48
Space group P1 (No. 1), 222 atoms in the conventional cell
Cell: a = 8.674 Å, b = 14.855 Å, c = 22.746 Å, α = 90.56 °, β = 90.32 °, γ = 90.35 °
Na: neighbours 5 to 8 O at 2.22–3.05 Å
Ca: neighbours 6 to 7 O at 2.11–2.88 Å
Si: neighbours 4 O at 1.56–1.69 Å
Sn: neighbours 6 O at 1.89–2.33 Å
S: neighbours 4 O at 1.42–1.51 Å
O: neighbours 0 to 1 S at 1.42–1.51 Å, 0 to 1 Sn at 1.89–2.33 Å, 0 to 1 Si at 1.56–1.69 Å, 0 to 3 Na at 2.22–3.05 Å, 0 to 1 Ca at 2.11–2.88 Å
Volume 976.9 Å³ per formula unit, formation energy −3635 kcal/mol

### Na10Ca2Sn6Si7S5O48
Space group P1 (No. 1), 234 atoms in the conventional cell
Cell: a = 8.885 Å, b = 15.392 Å, c = 22.192 Å, α = 89.60 °, β = 89.94 °, γ = 89.90 °
Na: neighbours 5 to 9 O at 2.21–3.04 Å
Ca: neighbours 6 to 7 O at 2.16–3.08 Å
Si: neighbours 4 O at 1.57–1.67 Å
Sn: neighbours 6 O at 1.93–2.50 Å
S: neighbours 4 O at 1.43–1.51 Å
O: neighbours 0 to 1 S at 1.43–1.51 Å, 0 to 1 Sn at 1.93–2.50 Å, 0 to 3 Na at 2.21–3.04 Å, 0 to 1 Si at 1.57–1.67 Å, 0 to 1 Ca at 2.16–3.08 Å
Volume 1011.7 Å³ per formula unit, formation energy −4155 kcal/mol

### Na6Ca4Ta2Si3S6O36
Space group P3c1 (No. 158), 114 atoms in the conventional cell
Cell: a = 9.004 Å, c = 22.695 Å
Na ×6 at 0.0002 0.6927 0.9190; neighbours 7 O at 2.23–2.86 Å
Na ×2 at 0.0000 0.0000 0.4885; neighbours 6 O at 2.49–2.58 Å
Na ×2 at 0.6667 0.3333 0.8254; neighbours 6 O at 2.45–2.81 Å
Na ×2 at 0.3333 0.6667 0.1670; neighbours 6 O at 2.44–2.68 Å
Ca ×2 at 0.0000 0.0000 0.3403; neighbours 6 O at 2.25–2.33 Å
Ca ×2 at 0.0000 0.0000 0.6462; neighbours 6 O at 2.36–2.41 Å
Ca ×2 at 0.6667 0.3333 0.6842; neighbours 6 O at 2.24–2.31 Å
Ca ×2 at 0.3333 0.6667 0.0213; neighbours 6 O at 2.19–2.42 Å
~~~
Back to the piece.

Energy and Cost Management

temperature controlled warehouse consumes a lot of energy. It is mostly evident while maintaining extremely low temperatures. So, energy efficiency becomes a top priority. The expenditure of energy can highly impact the operational budgets. One practical way to handle this is by using energy-saving technologies. Using LED lights, energy-efficient refrigeration units, and solar panels can reduce energy consumption. Regular upkeep of equipment is also important to ensure that they function effectively. It helps in mitigating breakdowns that are expensive to repair. 

Complying with Regulations and Standards

Many industries levy strict regulations on the storage conditions of temperature-sensitive products. For example, the food industry must comply with FDA Guidelines and the pharmaceutical sector must adhere to the GMP (Good Manufacturing Practices). Non-compliance with them will impose huge penalties. The products can also be recalled back and cause damage to their reputation. The warehouse managers must stay updated with current regulations and ensure proper documentation. Regular auditing and inspection help in maintaining compliance. Implementation of a detailed compliance management system can streamline the process. It ensures that all regulatory requirements are fulfilled and a warehouse works within legal parameters. 

Management and Traceability of the Inventory

It is critical to have effective inventory management in a temperature controlled warehouse to ensure product integrity and minimize waste. Products that have a limited shelf life need precise tracking and rotation to prevent expiry. The advanced systems of inventory management provide real-time tracking. This traceability helps in the effective management of stocks. The systems track the location of the product, its condition, and its movement through the warehouse. This feature is crucial for recalls. One should be able to trace the journey of a product through the supply chain for swift action. Implementation of first-expiry-first-out (FEFO) practices makes sure that the products near their expiry date are shipped and used first. This reduces a great amount of waste and improves all-around efficiency. 

## Crystal structures (calculated, ±0.05 eV per atom)

### Cs2ZrAg2Te4
Space group C222 (No. 21), 18 atoms in the conventional cell
Cell: a = 6.498 Å, b = 15.077 Å, c = 6.489 Å
Cs ×4; neighbours 8 Te at 3.86–3.94 Å, 4 Ag at 4.39–4.44 Å, 2 Zr at 4.44 Å, 4 Cs at 4.51–4.68 Å
Zr ×2; neighbours 4 Te at 2.74 Å, 4 Ag at 3.24 Å, 4 Cs at 4.44 Å
Ag ×2; neighbours 4 Te at 2.81 Å, 2 Zr at 3.24 Å, 4 Cs at 4.39 Å
Ag ×2; neighbours 4 Te at 2.80 Å, 2 Zr at 3.25 Å, 4 Cs at 4.44 Å
Te ×8; neighbours 1 Zr at 2.74 Å, 2 Ag at 2.80 Å, 4 Cs at 3.86–3.94 Å
Volume 317.9 Å³ per formula unit, formation energy -8.34 eV per formula unit

### CuAg3
Space group P6_3/mmc (No. 194), 8 atoms in the conventional cell
Cell: a = 5.602 Å, c = 4.582 Å
Cu ×2; neighbours 12 Ag at 2.79 Å
Ag ×6; neighbours 8 Ag at 2.76–2.84 Å, 4 Cu at 2.79 Å
Volume 62.3 Å³ per formula unit, formation energy 0.26 eV per formula unit

### DyCu4Ag
Space group F-43m (No. 216), 24 atoms in the conventional cell
Cell: a = 7.093 Å
Dy ×4; neighbours 12 Cu at 2.94 Å, 4 Ag at 3.07 Å
Cu ×16; neighbours 6 Cu at 2.49–2.53 Å, 3 Ag at 2.94 Å, 3 Dy at 2.94 Å
Ag ×4; neighbours 12 Cu at 2.94 Å, 4 Dy at 3.07 Å
Volume 89.2 Å³ per formula unit, formation energy -1.37 eV per formula unit

### AgCuF3
Space group P2_1/c (No. 14), 20 atoms in the conventional cell
Cell: a = 7.561 Å, b = 5.685 Å, c = 5.738 Å, β = 90.57 °
Cu ×2; neighbours 6 F at 1.88–2.25 Å
Cu ×2; neighbours 6 F at 1.89–2.25 Å
Ag ×4; neighbours 4 F at 2.42–2.61 Å
F ×4; neighbours 2 Cu at 1.88–2.25 Å, 1 Ag at 2.42 Å
F ×4; neighbours 2 Cu at 1.89–2.25 Å, 1 Ag at 2.42 Å
F ×4; neighbours 2 Cu at 1.95 Å, 2 Ag at 2.43–2.61 Å
Volume 61.7 Å³ per formula unit, formation energy -7.86 eV per formula unit

### CuAgInGaTe4
Space group I-4 (No. 82), 16 atoms in the conventional cell
Cell: a = 6.235 Å, c = 12.215 Å
In ×2; neighbours 4 Te at 2.78 Å
Ga ×2; neighbours 4 Te at 2.62 Å
Cu ×2; neighbours 4 Te at 2.58 Å
Ag ×2; neighbours 4 Te at 2.75 Å
Te ×8; neighbours 1 Cu at 2.58 Å, 1 Ga at 2.62 Å, 1 Ag at 2.75 Å, 1 In at 2.78 Å
Volume 237.5 Å³ per formula unit, formation energy -2.87 eV per formula unit

### AgCuGa2Se4
Space group I-4 (No. 82), 16 atoms in the conventional cell
Cell: a = 5.765 Å, c = 11.019 Å
Ga ×2; neighbours 4 Se at 2.40 Å
Ga ×2; neighbours 4 Se at 2.42 Å
Cu ×2; neighbours 4 Se at 2.43 Å
Ag ×2; neighbours 4 Se at 2.59 Å
Se ×8; neighbours 2 Ga at 2.40 Å, 1 Cu at 2.43 Å, 1 Ag at 2.59 Å
Volume 183.1 Å³ per formula unit, formation energy -4.82 eV per formula unit
(end of the data)

Logistics for Handling and Transportation

There are many challenges in handling and transporting temperature-sensitive goods. The products must be transferred swiftly to minimize exposure to outside temperatures. It will prevent degradation and losses. It is necessary to have specialized handling equipment and vehicles with temperature control to maintain a cold chain. It is essential to train staff so they can handle the products correctly. The employees must strive toward maintaining specific temperature ranges throughout the logistics process. The use of temperature-controlled containers and vehicles along with real-time temperature monitoring during transit will ensure that the product remains within the required condition. It needs consistent temperatures from the warehouse to its final location. 


Management of a temperature-controlled warehouse needs a combination of technological investments and strict operational practices. It ensures that a product remains in its optimal condition. temperature controlled warehouse needs experts proficient in the installation of the facility. TSSC is the manufacturer of insulated walls, ceilings, and flooring for creating customized cold storage of any specific capacity. We provide all types of commercial and residential structural systems for every possible requirement. Visit us to learn more. 

Read more about Installing a Prefabricated Warehouse: Tips and Tricks